**Material**
/*
# Zr3N4 polymorphs (calculated, ±7 meV/atom)

a) I-43d, 76.0 Å³ per formula unit, energy above the lowest 21 meV/atom; a = 6.724 Å
   Zr (0.750, 0.375, 0.500): 8 N at 2.23–2.44 Å
   N (0.069, 0.569, 0.931): 6 Zr at 2.23–2.44 Å
b) Fd-3m, 94.3 Å³ per formula unit, energy above the lowest 72 meV/atom; a = 9.103 Å; origin choice 2
   Zr (0.250, 0.750, 0.000): 6 N at 2.21 Å
   Zr (0.125, 0.625, 0.625): 4 N at 2.10 Å
   N (0.008, 0.508, 0.242): 4 Zr at 2.10–2.21 Å
c) Pnma, 85.6 Å³ per formula unit, energy above the lowest 0 meV/atom; a = 9.695 Å, b = 3.273 Å, c = 10.783 Å
   Zr (0.732, 0.250, 0.149): 7 N at 2.06–2.97 Å
   Zr (0.609, 0.250, 0.408): 7 N at 2.10–2.68 Å
   Zr (0.568, 0.250, 0.876): 6 N at 2.09–2.36 Å
   N (0.397, 0.250, 0.471): 4 Zr at 2.06–2.16 Å
   N (0.004, 0.250, 0.274): 5 Zr at 2.09–2.97 Å
   N (0.856, 0.250, 0.518): 6 Zr at 2.32–2.68 Å
   N (0.736, 0.750, 0.286): 5 Zr at 2.13–2.43 Å
*/

**Request**
Which lines further up have "the" in them? List them unchanged.

**Reply**
a) I-43d, 76.0 Å³ per formula unit, energy above the lowest 21 meV/atom; a = 6.724 Å
b) Fd-3m, 94.3 Å³ per formula unit, energy above the lowest 72 meV/atom; a = 9.103 Å; origin choice 2
c) Pnma, 85.6 Å³ per formula unit, energy above the lowest 0 meV/atom; a = 9.695 Å, b = 3.273 Å, c = 10.783 Å